# Reaction energies between solids at 0 K (computed)

WO3 + Fe2O3 → Fe2WO6   3 ± 3 kcal/mol
GdCl3 + 2 NaCl → Na2GdCl5   3 ± 1.3 kcal/mol
3 SrO + 2 HfO2 → Sr3Hf2O7   -37 ± 5 kcal/mol
K2O + 8 TiO2 → K2Ti8O17   -77 ± 10 kcal/mol
Sb2O3 + 3 Li2O → 2 Li3SbO3   -32 ± 5 kcal/mol
Sb2O5 + 2 HgO → Hg2Sb2O7   -38 ± 4 kcal/mol
2 PbO + PtO2 → Pb2PtO4   -8 ± 3 kcal/mol
2 MoO3 + Ta2O5 → Ta2Mo2O11   7 ± 6 kcal/mol

* * *

Ca3N2 + 2 GaN ⟶ Ca3Ga2N4   -22 ± 7 kcal/mol
AuCl3 + TlCl ⟶ TlAuCl4   -13 ± 1 kcal/mol
3 P2O5 + Y2O3 ⟶ 2 YP3O9   -168 ± 10 kcal/mol
5 B2O3 + Y2O3 ⟶ 2 YB5O9   -46 ± 11 kcal/mol
3 SrO + 2 IrO2 ⟶ Sr3Ir2O7   -19 ± 5 kcal/mol
RbCl + SrCl2 ⟶ RbSrCl3   1 ± 0.8 kcal/mol
BaSe + Pr2Se3 ⟶ BaPr2Se4   0 ± 5 kcal/mol
Re2O7 + 3 La2O3 ⟶ 2 La3ReO8   -104 ± 9 kcal/mol
3 V2O5 + 5 Rb2O ⟶ 2 Rb5V3O10   -497 ± 14 kcal/mol
3 MoO2 + 2 ZnO ⟶ Zn2Mo3O8   8 ± 5 kcal/mol

* * *

As2O5 + Au2O3 ⟶ 2 AuAsO4   −42 ± 19 kJ/mol
4 GeO2 + PbO ⟶ PbGe4O9   17 ± 20 kJ/mol
Rb2O + 4 H2O ⟶ Rb2H8O5   −237 ± 50 kJ/mol
4 GeO2 + K2O ⟶ K2Ge4O9   −349 ± 20 kJ/mol
2 CrO3 + 3 SO2 ⟶ Cr2S3O12   −741 ± 40 kJ/mol
FeSe + 3 CdSe ⟶ Cd3FeSe4   13 ± 20 kJ/mol

* * *

ZnI2 + 2 TlI = Tl2ZnI4   -0.07 ± 0.05 eV
5 SrF2 + 3 AlF3 = Sr5Al3F19   -0.18 ± 0.2 eV
3 Ga2Se3 + 2 Cr2Se3 = Cr4Ga6Se15   1.22 ± 0.8 eV
3 CsI + 2 CrI3 = Cs3Cr2I9   -0.42 ± 0.1 eV
3 ZrO2 + 2 Lu2O3 = Lu4Zr3O12   -0.41 ± 0.3 eV
LiF + LuF3 = LiLuF4   -0.29 ± 0.04 eV

* * *

Tl2Te + Lu2Te3 → 2 LuTlTe2   -44 ± 20 kJ/mol
KF + CeF3 → KCeF4   -27 ± 4 kJ/mol
CuO + Dy2O3 → CuDy2O4   -10 ± 11 kJ/mol
MnS + 2 Lu2S3 → Lu4MnS7   11 ± 30 kJ/mol
3 B2O3 + La2O3 → 2 LaB3O6   -328 ± 30 kJ/mol
ZrF4 + LuF3 → LuZrF7   0 ± 6 kJ/mol
3 B2O3 + Eu2O3 → 2 EuB3O6   -203 ± 30 kJ/mol
5 Fe2O3 + 3 Ho2O3 → 2 Ho3Fe5O12   -135 ± 60 kJ/mol

* * *

5 PbF2 + 3 GaF3 -> Pb5Ga3F19   −0.86 ± 0.2 eV
2 AuF3 + NiF2 -> NiAu2F8   −0.44 ± 0.08 eV
Ta3N5 + 2 Ca3N2 -> 3 Ca2TaN3   −4.96 ± 0.6 eV
ZrF4 + NdF3 -> NdZrF7   0.28 ± 0.07 eV
Rb2Se + Ce2Se3 -> 2 RbCeSe2   −1.24 ± 0.2 eV
Nb2O5 + 3 Sm2O3 -> 2 Sm3NbO7   −2.73 ± 0.4 eV
MnBr2 + 3 RbBr -> Rb3MnBr5   −0.07 ± 0.07 eV
5 Sb2O3 + 3 Pr2O3 -> 2 Pr3Sb5O12   −4.14 ± 0.7 eV

Keep only the lines before this with "Tl2ZnI4".

ZnI2 + 2 TlI = Tl2ZnI4   -0.07 ± 0.05 eV